12 Petitioners Attempt Group Suicide In Beijing

12 victims of forced housing demolition drank pesticide in an attempt to commit group suicide near Tiananmen Square in Beijing on Dec. 10, Human Rights Day.
12 Petitioners Attempt Group Suicide In Beijing

Tens of thousands of petitioners from across China took to Beijing’s streets on International Human Rights Day, Dec. 10, to protest. 12 of those thousands were not content with protesting: They attempted to commit suicide together.

Around 4 p.m. in the afternoon, 12 individuals whose homes in Wuhan had been demolished laid banners on the ground with their grievances written on them, and then drank pesticide together at Qianmen, located at the southern edge of Tiananmen Square in the center of Beijing.

The 12 passed out after taking the pesticide and lay on the ground together in a row at the base of a low wall. Later, police sent them to nearby hospitals for emergency treatment.

The petitioners are three females and nine males from Xinchun Village, Jiangan District of Wuhan City, the capital of central China’s Hubei Province.


Their story is a common one in China today. After losing their homes with little compensation, they appealed to officials for relief. Instead of receiving compensation that would allow them to rebuild their lives, the petitioners say they were treated violently and placed in labor camps and black jails.

[a table of results, not part of this page]
# Relaxed crystal structure (computed, ±0.05 eV/atom)

### GaH20C2NS2O14
Space group Pc (No. 7), 80 atoms in the conventional cell
Cell: a = 6.411 Å, b = 10.522 Å, c = 12.202 Å, β = 111.57 °
Ga ×2 at 0.5053 0.2486 0.4996
H ×2 at 0.7493 0.6987 0.4914
H ×2 at 0.4989 0.5663 0.8561
H ×2 at 0.0763 0.7702 0.8816
H ×2 at 0.1857 0.9092 0.9064
H ×2 at 0.3253 0.7166 0.1570
H ×2 at 0.6823 0.7837 0.8423
H ×2 at 0.2179 0.1881 0.1203
H ×2 at 0.0914 0.1915 0.9116
H ×2 at 0.1428 0.3517 0.1179
H ×2 at 0.3622 0.3054 0.0691
H ×2 at 0.7433 0.9432 0.1144
H ×2 at 0.6990 0.7848 0.3577
H ×2 at 0.5194 0.9047 0.8300
H ×2 at 0.8232 0.1374 0.9963
H ×2 at 0.5180 0.0664 0.6461
H ×2 at 0.0251 0.3457 0.9070
H ×2 at 0.4958 0.5998 0.1721
H ×2 at 0.2698 0.5584 0.8839
H ×2 at 0.9342 0.7285 0.1186
H ×2 at 0.8184 0.4088 0.5926
C ×2 at 0.8093 0.2265 0.9492
C ×2 at 0.2024 0.2781 0.0742
S ×2 at 0.8293 0.5666 0.7612
S ×2 at 0.1801 0.0726 0.7390
N ×2 at 0.0358 0.7379 0.4529
O ×2 at 0.8063 0.6805 0.0636
O ×2 at 0.0229 0.5001 0.8479
O ×2 at 0.4140 0.6693 0.1193
O ×2 at 0.8440 0.2966 0.2898
O ×2 at 0.2028 0.8202 0.9356
O ×2 at 0.6200 0.4862 0.2678
O ×2 at 0.1679 0.0517 0.8562
O ×2 at 0.3981 0.9754 0.2403
O ×2 at 0.8277 0.5490 0.6419
O ×2 at 0.9965 0.9924 0.1475
O ×2 at 0.1670 0.2116 0.7169
O ×2 at 0.5885 0.9087 0.0898
O ×2 at 0.4230 0.5948 0.9091
O ×2 at 0.5986 0.1663 0.3810
Volume 382.7 Å³ per formula unit, formation energy -1.073 eV/atom


# Relaxed crystal structures (±0.05 eV per atom)

### Sr4CaMn2Ga2O10
Space group Fmmm (No. 69), 76 atoms in the conventional cell
Cell: a = 8.018 Å, b = 8.248 Å, c = 16.550 Å
Sr ×16 at 0.7551 0.0000 0.8453; neighbours 9 O at 2.50–3.34 Å
Ca ×4 at 0.5000 0.5000 0.0000; neighbours 6 O at 2.28–2.65 Å
Mn ×8 at 0.5000 0.7500 0.2500; neighbours 6 O at 2.00–2.66 Å
Ga ×8 at 0.0000 0.6637 0.0000; neighbours 4 O at 1.84–1.92 Å
O ×8 at 0.0000 0.5000 0.7587; neighbours 2 Mn at 2.07 Å, 4 Sr at 2.50–2.61 Å
O ×8 at 0.7500 0.7500 0.2500; neighbours 2 Mn at 2.00 Å, 4 Sr at 2.60 Å
O ×16 at 0.0000 0.7924 0.9094; neighbours 1 Ga at 1.84 Å, 1 Ca at 2.28 Å, 1 Mn at 2.66 Å, 4 Sr at 2.81–3.34 Å
O ×8 at 0.6700 0.0000 0.0000; neighbours 2 Ga at 1.92 Å, 1 Ca at 2.65 Å, 2 Sr at 2.65 Å
Volume 273.6 Å³ per formula unit, formation energy -49.71 eV per formula unit

### Ca6GaN5
Space group P6_3/mcm (No. 193), 24 atoms in the conventional cell
Cell: a = 6.291 Å, c = 12.152 Å
Ca ×12 at 0.4091 0.4091 0.3774; neighbours 5 N at 2.41–2.78 Å
Ga ×2 at 0.0000 0.0000 0.2500; neighbours 3 N at 1.87 Å
N ×6 at 0.0000 0.2967 0.2500; neighbours 1 Ga at 1.87 Å, 6 Ca at 2.41–2.78 Å
N ×4 at 0.3333 0.6667 0.0000; neighbours 6 Ca at 2.42 Å
Volume 208.3 Å³ per formula unit, formation energy -10.49 eV per formula unit
Same arrangement of atoms: Ca6MnN5, Sr6GaN5


# Crystal structures of CaGa4 (±3 kJ/mol)

1) I4/mmm, 99.8 Å³ per formula unit, relative energy 1.1 kJ/mol; a = 4.322 Å, c = 10.690 Å
   Ca (0.000, 0.000, 0.000): 16 Ga at 3.29–3.44 Å, 4 Ca at 4.32 Å
   Ga (0.500, 0.000, 0.250): 4 Ga at 2.60 Å, 4 Ca at 3.44 Å
   Ga (0.000, 0.000, 0.386): 5 Ga at 2.44–2.60 Å, 4 Ca at 3.29 Å
2) C2/m, 99.6 Å³ per formula unit, relative energy 0.0 kJ/mol; a = 6.144 Å, b = 6.078 Å, c = 6.071 Å, β = 118.5 °
   Ca (0.000, 0.000, 0.000): 16 Ga at 3.20–3.53 Å, 4 Ca at 4.32 Å
   Ga (0.411, 0.000, 0.770): 5 Ga at 2.46–2.65 Å, 4 Ca at 3.20–3.42 Å
   Ga (0.500, 0.727, 0.500): 5 Ga at 2.57–2.77 Å, 4 Ca at 3.34–3.53 Å


# Crystal structures of CaMg14Ga (±10 kJ/mol)
(end of the data)

Pictures of the petitioners lying on the ground unconscious taken by passersby soon appeared on China’s twitter-like Sina Weibo , but were deleted during the day due by internet censors.

Epoch Times reached one of the 12 petitioners, Mei Cuiying, by phone. “We were so desperate at home. So we came to Beijing to commit suicide in Beijing on Human Rights Day.” Mei said, “After drinking the pesticide, I threw up and felt the world spinning, and then I lost consciousness. I woke up after having my stomach pumped in the hospital. I’m still taking an intravenous drip now.”

[calculated results, not part of this article]
+++
# Relaxed crystal structures (calculated, machine-learned potential, ±0.7 kcal/mol per atom)

### NaBaCaMnO6
Space group P1 (No. 1), 10 atoms in the conventional cell
Cell: a = 5.631 Å, b = 5.686 Å, c = 5.723 Å, α = 92.61 °, β = 118.22 °, γ = 118.03 °
Ba ×1; neighbours 12 O at 2.78–3.11 Å
Na ×1; neighbours 8 O at 2.40–3.02 Å
Ca ×1; neighbours 6 O at 2.26–2.32 Å
Mn ×1; neighbours 6 O at 1.74–2.03 Å
O ×1; neighbours 1 Mn at 1.74 Å, 1 Ca at 2.27 Å, 2 Na at 2.65–3.02 Å, 2 Ba at 2.88–2.92 Å
O ×1; neighbours 1 Mn at 2.03 Å, 1 Ca at 2.32 Å, 1 Na at 2.46 Å, 2 Ba at 2.85 Å
O ×1; neighbours 1 Mn at 1.80 Å, 1 Ca at 2.26 Å, 1 Na at 2.40 Å, 2 Ba at 2.81–3.03 Å
O ×1; neighbours 1 Mn at 1.98 Å, 1 Ca at 2.32 Å, 2 Na at 2.77–2.98 Å, 2 Ba at 2.78–2.92 Å
O ×1; neighbours 1 Mn at 1.78 Å, 1 Ca at 2.30 Å, 1 Na at 2.42 Å, 2 Ba at 2.84–3.11 Å
O ×1; neighbours 1 Mn at 1.81 Å, 1 Ca at 2.27 Å, 1 Na at 2.47 Å, 2 Ba at 2.84–3.06 Å
Volume 133.8 Å³ per formula unit, formation energy -448 kcal/mol

---

### LaB5NO14
Space group P2_1/c (No. 14), 84 atoms in the conventional cell
Cell: a = 6.551 Å, b = 14.118 Å, c = 12.615 Å, β = 120.85 °
La ×4; neighbours 10 O at 2.50–3.30 Å
B ×4; neighbours 3 O at 1.35–1.42 Å
B ×4; neighbours 4 O at 1.43–1.50 Å
B ×4; neighbours 4 O at 1.44–1.51 Å
B ×4; neighbours 3 O at 1.35–1.41 Å
B ×4; neighbours 3 O at 1.35–1.38 Å
N ×4; neighbours 3 O at 1.21–1.28 Å
O ×4; neighbours 1 B at 1.42 Å, 1 La at 2.50 Å
O ×4; neighbours 2 B at 1.35–1.43 Å
O ×4; neighbours 2 B at 1.35–1.44 Å
O ×4; neighbours 2 B at 1.46 Å, 1 La at 2.50 Å
O ×4; neighbours 2 B at 1.36–1.50 Å, 1 La at 2.54 Å
O ×4; neighbours 2 B at 1.35–1.51 Å, 1 La at 2.75 Å
O ×4; neighbours 2 B at 1.35–1.50 Å, 1 La at 2.53 Å
O ×4; neighbours 2 B at 1.38–1.41 Å, 1 La at 2.53 Å
O ×4; neighbours 2 B at 1.35–1.47 Å, 1 La at 2.63 Å
O ×4; neighbours 1 N at 1.28 Å, 1 La at 2.51 Å
O ×4; neighbours 1 N at 1.27 Å, 1 La at 2.54 Å
O ×4; neighbours 1 N at 1.21 Å
O ×4; neighbours 1 O at 1.19 Å, 1 La at 3.30 Å
O ×4; neighbours 1 O at 1.19 Å
Volume 250.4 Å³ per formula unit, formation energy -1009 kcal/mol

---

### Ba3In2Br2O5
Space group I4/mmm (No. 139), 24 atoms in the conventional cell
Cell: a = 4.245 Å, c = 25.694 Å
Ba ×4; neighbours 4 O at 2.70 Å, 5 Br at 3.27–3.59 Å
Ba ×2; neighbours 12 O at 3.00–3.14 Å
In ×4; neighbours 5 O at 2.05–2.14 Å, 1 Br at 3.22 Å
Br ×4; neighbours 1 In at 3.22 Å, 5 Ba at 3.27–3.59 Å
O ×8; neighbours 2 In at 2.14 Å, 4 Ba at 2.70–3.14 Å
O ×2; neighbours 2 In at 2.05 Å, 4 Ba at 3.00 Å
Volume 231.5 Å³ per formula unit, formation energy -690 kcal/mol

---

# Relaxed crystal structures (±0.05 eV/atom)

### Li5Mn6O12
Space group P1 (No. 1), 23 atoms in the conventional cell
Cell: a = 6.010 Å, b = 6.408 Å, c = 6.411 Å, α = 97.89 °, β = 103.81 °, γ = 111.68 °
Li ×1 at 0.9974 0.3284 0.8298; neighbours 6 O at 2.05–2.21 Å
Li ×1 at 0.0090 0.6746 0.1706; neighbours 6 O at 2.05–2.30 Å
Li ×1 at 0.5082 0.3278 0.8280; neighbours 6 O at 2.04–2.28 Å
Li ×1 at 0.4928 0.6783 0.1810; neighbours 6 O at 2.02–2.24 Å
Li ×1 at 0.0432 0.0180 0.5025; neighbours 5 O at 1.98–2.12 Å
Mn ×1 at 0.7421 0.8311 0.8334; neighbours 6 O at 1.90–2.27 Å, 1 Mn at 2.80 Å
Mn ×1 at 0.2488 0.8361 0.8267; neighbours 6 O at 1.90–2.31 Å, 2 Mn at 2.78–2.80 Å
Mn ×1 at 0.7452 0.4925 0.5019; neighbours 6 O at 1.91–2.23 Å, 1 Mn at 2.79 Å
Mn ×1 at 0.2493 0.5038 0.4979; neighbours 6 O at 1.88–1.95 Å, 1 Mn at 2.78 Å
Mn ×1 at 0.7510 0.1634 0.1711; neighbours 6 O at 1.89–2.30 Å, 2 Mn at 2.79 Å
+++
(end of the data)

Mei told Epoch Times that 12 of them were sent to different hospitals near Tiananmen Square. “I’m in the same hospital with Wang Yuping [one of the 12 petitioners], but I’m not allowed to visit him. I don’t know what’s going on with other people.” Mei said.

Each petitioner drank about 50 milliliters (1.7 ounces) of pesticide, according to a petitioner surnamed Wang.

Other Possible Suicides

Another eight petitioners from Wuhan came to Beijing on Dec. 10 with suicide on their minds. These were from Lujia Village of Jiangan District and had also seen their homes demolished..

“Local government doesn’t solve our demolition problems,” a female petitioner from Lujia Village who prefers to remain anonymous told Epoch Times over the phone. “We eight people will go to Tiananmen Square to drink pesticide because our problems can’t be solved even if we go back. Forget it! We’ll just commit suicide. We lost our home anyway.”

“Every time when we visited the district government and the provincial government to report our issues, none of the departments would like to speak up for us,” she said. “Every time when we petitioned, we were beaten by them, and placed in black jails. We couldn’t survive there, but can only come to Beijing and use such an extreme method.”

The officials in Wuhan were warned in November that the forced demolitions there were driving residents to suicide. A group of more than 30 petitioners gathered outside the Appeals Office in Wuhan on Nov. 20 and presented a letter stating that, after seeking compensation from officials for three years, they were considering group suicide in Beijing.

The letter states: “We now have no way out and cannot take it any more, both physically and mentally. We have lost hope, and the reality has forced us to commit suicide in Beijing in order to release us from this suffering.”

According to the petitioners, the local government in the Jiangan District started housing demolition in October 2010 in preparation for urban redevelopment.

The local officials treated migrant workers who had settled in Wuhan and bought homes differently than local residents.

Local villagers were given 3456 yuan ($569) per square meter in compensation, while migrant villagers could only get 400 yuan ($66) per square meter. Whoever didn’t sign the demolition agreement saw their houses forcibly demolished anyway.

Crystal structures (calculated, ±5 kJ/mol per atom)

### LiAlGe2O6
Space group P2_1/c (No. 14), 40 atoms in the conventional cell
Cell: a = 5.378 Å, b = 8.338 Å, c = 9.419 Å, β = 101.24 °
Li ×4 at 0.2046 0.2183 0.5070
Al ×4 at 0.7489 0.4142 0.4948
Ge ×4 at 0.0637 0.9180 0.2925
Ge ×4 at 0.5502 0.1145 0.2798
O ×4 at 0.9561 0.9269 0.1044
O ×4 at 0.7979 0.9914 0.3605
O ×4 at 0.0885 0.7430 0.3891
O ×4 at 0.2871 0.0689 0.3567
O ×4 at 0.4626 0.0994 0.0905
O ×4 at 0.6142 0.3122 0.3247
Volume 103.6 Å³ per formula unit, formation energy -2369 kJ/mol

### LiAlGeO4
Space group R3 (No. 146), 126 atoms in the conventional cell
Cell: a = 13.721 Å, c = 9.147 Å
Li ×9 at 0.8558 0.3132 0.0846
Li ×9 at 0.4772 0.3535 0.5829
Al ×9 at 0.1193 0.4708 0.7485
Al ×9 at 0.4711 0.3483 0.9159
Ge ×9 at 0.2146 0.1965 0.9175
Ge ×9 at 0.8633 0.3185 0.7502
O ×9 at 0.9981 0.3369 0.7492
O ×9 at 0.3349 0.3288 0.9180
O ×9 at 0.5922 0.1291 0.0838
O ×9 at 0.7414 0.5381 0.5848
O ×9 at 0.8791 0.4523 0.7652
O ×9 at 0.4533 0.2128 0.9003
O ×9 at 0.8824 0.0971 0.0663
O ×9 at 0.4499 0.5685 0.5994
Volume 82.9 Å³ per formula unit, formation energy -1805 kJ/mol
Same arrangement of atoms: LiCoSiO4, LiZnAsO4, LiAlVO4, LiAlSiO4

### LuAlGe
Space group Cmcm (No. 63), 12 atoms in the conventional cell
Cell: a = 3.972 Å, b = 10.200 Å, c = 5.634 Å
Lu ×4 at 0.5000 0.3108 0.2500
Al ×4 at 0.0000 0.5000 0.0000
Ge ×4 at 0.0000 0.1095 0.2500
Volume 57.1 Å³ per formula unit, formation energy -194 kJ/mol

### LuAl2Ge2
Space group P-3m1 (No. 164), 5 atoms in the conventional cell
Cell: a = 4.218 Å, c = 6.425 Å
Lu ×1 at 0.0000 0.0000 0.0000
Al ×2 at 0.6667 0.3333 0.3515
Ge ×2 at 0.6667 0.3333 0.7487
Volume 99.0 Å³ per formula unit, formation energy -199 kJ/mol
Same arrangement of atoms: ErAl2Si2, HoAl2Si2, TbAl2Si2

### Lu10Al4Ge11
Space group C2/m (No. 12), 50 atoms in the conventional cell
Cell: a = 10.251 Å, b = 3.987 Å, c = 24.463 Å, β = 97.20 °
Lu ×4 at 0.1509 0.5000 0.4432
Lu ×4 at 0.8701 0.0000 0.0422
Lu ×4 at 0.2576 0.0000 0.2411
Lu ×4 at 0.5950 0.5000 0.6450
Lu ×4 at 0.9827 0.5000 0.8437
Al ×4 at 0.9177 0.5000 0.7025
Al ×4 at 0.8063 0.0000 0.9006
Ge ×4 at 0.3632 0.0000 0.4389
Ge ×4 at 0.0838 0.5000 0.0429
Ge ×4 at 0.9705 0.0000 0.2414
Ge ×4 at 0.8103 0.0000 0.6452
Ge ×4 at 0.6964 0.5000 0.8442
Ge ×2 at 0.5000 0.5000 0.5000
Volume 495.9 Å³ per formula unit, formation energy -1814 kJ/mol

### Mg16Al12Ge
Space group R3m (No. 160), 87 atoms in the conventional cell
Cell: a = 14.732 Å, c = 9.128 Å
Mg ×9 at 0.9017 0.0983 0.5082
Mg ×9 at 0.1331 0.8669 0.5506
Mg ×9 at 0.2176 0.7824 0.7801
Mg ×3 at 0.0000 0.0000 0.0002
Mg ×18 at 0.6804 0.0412 0.6375
Al ×9 at 0.0627 0.9373 0.2951
Al ×9 at 0.7920 0.2080 0.3930
Al ×18 at 0.1486 0.6675 0.4834
Ge ×3 at 0.0000 0.0000 0.6927
Volume 571.9 Å³ per formula unit, formation energy -52 kJ/mol
Same arrangement of atoms: Mg16Al12Ga, LiMg16Al12, Mg16Al12Si, Mg16Al12Sn

### MgAl2Ge2
Space group P-3m1 (No. 164), 5 atoms in the conventional cell
Cell: a = 4.092 Å, c = 6.751 Å
Mg ×1 at 0.0000 0.0000 0.0000
Al ×2 at 0.6667 0.3333 0.3673
Ge ×2 at 0.6667 0.3333 0.7592
Volume 97.9 Å³ per formula unit, formation energy -60 kJ/mol

### MgYAlGe2
Space group P3m1 (No. 156), 5 atoms in the conventional cell
Cell: a = 4.252 Å, c = 6.867 Å
Y ×1 at 0.0000 0.0000 0.0065
Mg ×1 at 0.6667 0.3333 0.3624
Al ×1 at 0.3333 0.6667 0.6278
Ge ×1 at 0.3333 0.6667 0.2444
Ge ×1 at 0.6667 0.3333 0.7589
Volume 107.5 Å³ per formula unit, formation energy -267 kJ/mol
(end of the data)

Petitioner Cai Huiqin, a migrant villager in Jiangan District, told Epoch Times in an earlier report that the migrant villagers there bought the land from village committees with their hard-earned money. They built their own houses and had lived there for more than 10 years.

Now their houses have been demolished without any compensation or assistance for resettlement, and the migrant villagers’ benefits and rights have been denied, Cai said.

The health condition of the petitioners who drank pesticide is unclear, and Chinese media has been quiet on the incident.

With reporting by Gu Qinger and the Associated Press.